Sunday, July 24, 2011

=====
Relaxed molecules, calculated positions (Å). Atoms in no particular order

{"atoms": ["Si", "O", "H", "C", "C", "H", "H", "C", "C", "H", "H", "O", "H", "Cl", "H"],
 "positions": [[2.608, 1.919, -0.211], [-1.924, -0.504, -0.084], [1.927, -0.442, 0.611], [1.516, 0.465, 0.175], [-0.623, -0.729, 0.253], [1.777, 2.985, -0.799], [-2.502, -2.162, 0.991], [0.2, 0.461, -0.066], [-2.79, -1.589, 0.118], [3.658, 1.517, -1.166], [3.254, 2.407, 1.021], [-0.233, -1.754, 0.742], [-0.319, 1.304, -0.503], [-2.759, -2.697, -1.272], [-3.789, -1.182, 0.189]]}

Bonds of each atom but hydrogen, with their lengths:
Si1: C4 1.859, H6 1.474, H10 1.475, H11 1.474
O2: C5 1.363, C9 1.403
C4: Si1 1.859, H3 1.087, C8 1.338
C5: O2 1.363, C8 1.482, O12 1.201
C8: C4 1.338, C5 1.482, H13 1.082
C9: O2 1.403, H7 1.083, Cl14 1.778, H15 1.081
O12: C5 1.201
Cl14: C9 1.778

Double bonds: C4=C8, C5=O12

SMILES: O=C(/C=C/[SiH3])OCCl

Atoms in the order of the SMILES: O12, C5, C8, C4, Si1, O2, C9, Cl14

{"atoms": ["H", "C", "Cl", "H", "H", "H", "C", "H", "H", "H", "C", "C", "H", "C", "C", "C", "C", "C", "C", "C", "H", "C", "H", "H", "O", "H", "C", "C", "H", "C", "C"],
 "positions": [[4.071, -3.623, -2.804], [-0.51, 0.748, 1.097], [-5.562, 1.773, 4.101], [3.301, -2.502, -4.88], [-2.853, 2.03, 4.889], [-5.115, 0.868, 1.451], [0.807, 0.781, 1.38], [-0.595, -0.641, -0.624], [3.417, -2.717, -0.591], [1.882, -0.482, -4.714], [3.019, -2.112, -3.913], [-2.874, 1.683, 3.866], [-0.697, 1.078, -1.099], [2.289, -1.104, -1.417], [1.851, -0.469, -2.576], [3.45, -2.741, -2.745], [-1.701, 1.447, 3.167], [-4.095, 1.47, 3.234], [-0.307, 0.376, -0.36], [1.218, 0.491, -0.035], [1.387, 0.968, 2.272], [-1.734, 0.998, 1.842], [-3.011, 0.445, 0.209], [1.723, 1.312, -0.552], [1.979, -0.693, -0.154], [1.224, 0.408, -2.527], [2.224, -0.981, -3.818], [-4.157, 1.026, 1.922], [-0.749, 1.616, 3.651], [-2.973, 0.792, 1.232], [3.09, -2.244, -1.504]]}

Bonds of each atom but hydrogen, with their lengths:
C2: C7 1.347, C19 1.517, C22 1.455
Cl3: C18 1.731
C7: C2 1.347, C20 1.502, H21 1.080
C11: H4 1.080, C16 1.395, C27 1.386
C12: H5 1.080, C17 1.386, C18 1.391
C14: C15 1.392, O25 1.364, C31 1.396
C15: C14 1.392, H26 1.079, C27 1.394
C16: H1 1.080, C11 1.395, C31 1.384
C17: C12 1.386, C22 1.399, H29 1.081
C18: Cl3 1.731, C12 1.391, C28 1.386
C19: C2 1.517, H8 1.089, H13 1.091, C20 1.563
C20: C7 1.502, C19 1.563, H24 1.094, O25 1.412
C22: C2 1.455, C17 1.399, C30 1.396
O25: C14 1.364, C20 1.412
C27: H10 1.081, C11 1.386, C15 1.394
C28: H6 1.079, C18 1.386, C30 1.390
C30: C22 1.396, H23 1.081, C28 1.390
C31: H9 1.079, C14 1.396, C16 1.384

Double bond: C2=C7
Aromatic bonds: C11:C16, C11:C27, C12:C17, C12:C18, C14:C15, C14:C31, C15:C27, C16:C31, C17:C22, C18:C28, C22:C30, C28:C30

SMILES: Clc1ccc(C2=C[C@@H](Oc3ccccc3)C2)cc1

Atoms in the order of the SMILES: Cl3, C18, C12, C17, C22, C2, C7, C20, O25, C14, C15, C27, C11, C16, C31, C19, C30, C28

{"atoms": ["N", "C", "C", "O", "H", "H", "O", "H", "O", "H", "C", "C", "H", "H", "C", "H", "C", "H", "H"],
 "positions": [[-1.988, -1.084, -0.265], [-0.011, -1.92, 0.628], [-0.72, -0.92, -0.203], [0.805, 1.684, 0.927], [0.762, 3.529, -0.13], [-0.634, -2.731, 0.982], [-2.593, -0.082, -1.042], [1.083, -0.107, -0.974], [1.286, -2.306, 0.165], [1.422, -2.124, 2.278], [0.034, 0.174, -0.899], [0.989, 2.479, -0.251], [1.559, -0.544, 1.337], [1.879, 2.244, -0.821], [-0.085, 1.492, -0.18], [-3.515, -0.35, -1.031], [1.19, -1.561, 1.383], [-1.093, 1.841, 0.004], [-0.372, 0.285, -1.905]]}
=====

Insalata di trippa



Piacevole domenica estiva passata fuori dalla città'.
Un posto fresco, gli amici e una bottiglia di buon vino, cosa volere di più'?
All'ombra di un pergolato abbiamo cominciato il pranzo con una serie di antipasti da intenditori: fiori di zucca, dell'orto di Angelo, fritti in modo insuperabile da Lino, melanzane grigliate condite con pomodorini secchi preparate da Alberta e poi, avete mai provato l'insalata di trippa?
Si, lo so, che molti storceranno il naso, ma vi consiglio di provarla almeno una volta.
Ecco la ricetta per i piu' coraggiosi: 500 gr. di trippa cotta, 1 cipolla rossa, 1 cuore di sedano, 250 gr. di pomodorini, sale, pepe e olio d'oliva. Mescolate tutto e lasciate riposare al fresco.

...And then the question of which wine to go with it...any Chianti Classico or pure Sangiovese for a typical Florentine meal however the Primitivo di Manduria (yes, someone brought wine with a label!) was most welcome and received few complaints.

Thursday, July 21, 2011

Vintage Italian Cars Day.

Something a little different this week. When a friend Riccardo suggested we take a couple of classic Italian cars out for a tour, how could we refuse?
The baby-blue Fiat 127 and navy Alfa Romeo Alfetta are both in pristine condition and stepping inside takes you suddenly back to a by-gone era. No satellite navigation, radio or airbags here...though both are fitted with the latest up-to-date safety features of their belts. The air-conditioning is operated by rotating a small handle attached to the door which lowers or raises the side windows. But we're not here for modern gadgets: it's the feel of these cars and their ability to raise a smile wherever they go that makes it an unforgettable day.

Unrelated to the text above, simulation data:
~~~
## Reaction enthalpies from bond strengths (computed, gas phase, 298.15 K, bond dissociation enthalpies in kJ/mol, from a machine-learned potential, ±2 kJ/mol)

OCCC1C=CC=C1 + S -> SC1C=CC=C1 + CCO
Broken: C-C in OCCC1C=CC=C1 300, S-H in S 380
Formed: C-S in SC1C=CC=C1 234, C-H in CCO 426
ΔH = 680 - 660 = 20 kJ/mol
~~~
Back to the text.

Sunday, July 10, 2011

It is time to replace the barrels at the vineyard. At Montefioralle only French Oak is used for producing Chianti Classico, and never fresh 'first cycle' barrels which would impart too strong a flavour on the wine. After the barrels have be used to store a more robust grape variety, say Cabernet Sauvignon for the first cycle, they are then ready to be used for the Sangiovese.
The barrels then undergo several cycles; a year for the regular Chianti Classico, two years for the Chianti Classico Riserva. At the end of the their lives the barrels may find a life of retirement by being sawn in half and used as flower planters....if not, they become some of the most costly firewood know to man.

Sunday, July 3, 2011

View from Panzano

The Piaggio Ape is one of Italy's best loved vehicles. Designed in the immediate post war days of frugality the Ape sneaked into the workaday life of Italians through its economy, practicality and durability...and found itself taken into the heart of Italian culture.

Ryan and Patricia it was great meeting you both. I hope you enjoyed your day in Tuscany. Now get back to those 14 hour days selling superconductors!!

Friday, July 1, 2011

Wine tasting amidst the Olives.

Between the olive trees, under the shade of the vine canopy we start the slow day with Fernando explaining his wines and how they are made here in Chianti. The backdrop of Montefioralle provides the perfect setting.

Cat, Troy and Daniela learnt how each wine varies from year-to-year; more so for the smaller vineyards as smaller volumes of grapes prove more susceptible to climatic variation. The larger vineyards blend more grapes in the wine making process leading to a more homogenized product - great if you want a standardized product on the supermarket shelf, but less so for those interested in the variations between vintages. For wine-lovers small really is beautiful.